What Morg Thinks About Gaming


21-12-2007 22:17:10

Right to be honest, we are the biggest bunch of Star Wars geeks going, this isnt about keeping our club alive its about star wars being alive, its about making sure people know that star was is still cool (They've been making star wars games a while now ;)) We've ben playing clan versus clan for so long, in all honesty, i'd like us to see those people who play star wars games because they are cool fail to the real fans who real skills like us.

Just check out battlestats, plenty of clans playing JO and Battlefront, when you join the DJB its about carryong on the legacy for other people to experience Star Wars. Carrying the flag, making sure other people stick around for the same reason as you. To Make this place great, to amke it some kind of regue or econd home (Oh hell i have :P), i'd play these games ouside the DJB with any of you, even if its jus me and some one else, i think i'd be spiting some one by not making sure the world knows about the db and how great we are, everyone joines here for a reason, whats yours? What the next Initiates?

Tarax Kor

22-12-2007 01:22:12

Morgan. I've known you for...what? 6½, 7 years?

We've had our differences about how things should be done. But honestly. Seriously. Quite already, shut the [Expletive Deleted F-word] up.

Let the people who handle Gaming worry about how this club will continue with its gaming platforms. They are more in tune with what's going on in the gaming industry than you are. Do not tell them how to do their jobs.

Instead of moaning on forums, as you often do nowadays, tell people specifically what your ideas are. Don't just randomly rant about when drunk. You're making an ass out of yourself.

Yeldarb Vohokou

22-12-2007 01:49:01

Morgan. I've known you for...what? 6½, 7 years?

We've had our differences about how things should be done. But honestly. Seriously. Quite already, shut the [Expletive Deleted F-word] up.

Let the people who handle Gaming worry about how this club will continue with its gaming platforms. They are more in tune with what's going on in the gaming industry than you are. Do not tell them how to do their jobs.

Instead of moaning on forums, as you often do nowadays, tell people specifically what your ideas are. Don't just randomly rant about when drunk. You're making an ass out of yourself.

better, but still a bit on the rough side. You as the M:GM should know about PR, and how to deal with people like this. I am sure you can think of about 100 different ways to state this and take the edge off. All this is going to do is have Morgan fire back at you, then you fire back at Morgan, and then the bitches start in about events not related to this conversation.

But on a Side note I do agree Morgan. I do not think you are involved enough with certain jobs to tell someone how to do them. But as a solution, get yourself involved, and do a good enough job, adn then maybe you will get your chance to handle things the way you want them.

And please try to me more precise on what you want to see happen. I have found out that being kind, and asking leaders, most of them are more then willing to bend over backwards to assist, It is all in how you approach someone.



22-12-2007 10:14:34

Erm Nite, funnily enough, i DO play a fair few games, even battlefront and JA, in fact, i play WoW, Guild Wars, Dawn of War, COD4 and CSS i pretty much shuffle between games, and the diffrent communities i play in :P

I'm not telling anyone what to do, i'm telling people whats out there, there's no problem with Shad and what he does, there's a problem with the mindset of people here.

I'm going to use an example of my own experience here. I used to HATE playing Counter Strike matches/scrims/mixes. Then my clan won an award in a league, and it was awesome, it wasnt just some award which only my clanmates could acknowledge it was something that no one could deny, coming first in a league for Month X, etc.

What follows is simulation data that someone left in the piece.
/*
Reaction enthalpies from bond strengths (computed, isolated molecules, 298.15 K, bond dissociation enthalpies in kcal/mol, machine-learned potential, ±0.5 kcal/mol)

C=Cc1nc(SC)cs1 + ammonia, N → methylamine, CN + C=Cc1nc(S)cs1; broken C-S in C=Cc1nc(SC)cs1 67.0, N-H in ammonia, N 107.2; formed C-N in methylamine, CN 84.2, S-H in C=Cc1nc(S)cs1 79.8; ΔH 174.2 - 164.0 = 10.2 kcal/mol

CC(C)CCCBr + chloromethane, CCl → isobutane, CC(C)C + ClCCCBr; broken C-C in CC(C)CCCBr 87.5, C-Cl in chloromethane, CCl 83.6; formed C-C in isobutane, CC(C)C 88.2, C-Cl in ClCCCBr 85.4; ΔH 171.1 - 173.6 = -2.5 kcal/mol

* * *

Calculated effects of one substituent (gas phase, 298.15 K, machine-learned potential, ±0.5 kcal/mol)

**Cleavage of the disulfide with hydrogen with [H][H]**

substituent      molecule             product                 reaction enthalpy (kcal/mol)
acetyl           CC(=O)CSSCCCl        CC(=O)CS + SCCCl        -4.6
H                CSSCCCl              CS + SCCCl              -4.3
2-oxopropyl      CC(=O)CCSSCCCl       CC(=O)CCS + SCCCl       -3.8
bromo            ClCCSSCBr            SCBr + SCCCl            -3.7
4-fluorophenyl   Fc1ccc(CSSCCCl)cc1   Fc1ccc(CS)cc1 + SCCCl   -1.9
4-methoxyphenyl  COc1ccc(CSSCCCl)cc1  COc1ccc(CS)cc1 + SCCCl  -1.3

**Deprotonation enthalpy**

substituent    molecule                  product                       deprotonation enthalpy (kcal/mol)
nitro          O=CCNC(=O)NC[N+](=O)[O-]  O=C[CH-]NC(=O)NC[N+](=O)[O-]  336.6
bromo          O=CCNC(=O)NCBr            O=C[CH-]NC(=O)NCBr            338.1
hydroxymethyl  O=CCNC(=O)NCCO            O=C[CH-]NC(=O)NCCO            340.2
fluoro         O=CCNC(=O)NCF             O=C[CH-]NC(=O)NCF             341.2
mercapto       O=CCNC(=O)NCS             O=C[CH-]NC(=O)NCS             342.2
benzyl         O=CCNC(=O)NCCc1ccccc1     O=C[CH-]NC(=O)NCCc1ccccc1     343.5
phenyl         O=CCNC(=O)NCc1ccccc1      O=C[CH-]NC(=O)NCc1ccccc1      343.8
tert-butyl     CC(C)(C)CNC(=O)NCC=O      CC(C)(C)CNC(=O)N[CH-]C=O      344.2
methyl         CCNC(=O)NCC=O             CCNC(=O)N[CH-]C=O             345.8
cyano          N#CCNC(=O)NCC=O           N#CCNC(=O)N[CH-]C=O           346.7
acetyl         CC(=O)CNC(=O)NCC=O        CC(=O)CNC(=O)N[CH-]C=O        350.4
acetoxy        CC(=O)OCNC(=O)NCC=O       CC(=O)OCNC(=O)N[CH-]C=O       350.5

substituent      molecule              product                   deprotonation enthalpy (kcal/mol)
nitro            CC(C)CNC[N+](=O)[O-]  CC(C)CN[CH-][N+](=O)[O-]  355.0
formyl           CC(C)CNCC=O           CC(C)CN[CH-]C=O           360.6
acetyl           CC(=O)CNCC(C)C        CC(=O)[CH-]NCC(C)C        362.5
carboxy          CC(C)CNCC(=O)O        CC(C)CN[CH-]C(=O)O        366.9
methylsulfonyl   CC(C)CNCS(C)(=O)=O    CC(C)CN[CH-]S(C)(=O)=O    368.7
methoxycarbonyl  COC(=O)CNCC(C)C       COC(=O)[CH-]NCC(C)C       369.3
cyano            CC(C)CNCC#N           CC(C)CN[CH-]C#N           372.7
carbamoyl        CC(C)CNCC(N)=O        CC(C)CN[CH-]C(N)=O        376.7

* * *

Calculated enthalpies of homolysis (gas phase, 298.15 K, from a machine-learned potential, ±2 kJ/mol)

CC(C)CN=CCF:

bond	radicals formed	enthalpy of homolysis (kJ/mol)
C-C	methyl radical ([CH3]) + C[CH]CN=CCF	375
C-C	isopropyl radical (C[CH]C) + [CH2]N=CCF	322
C-N	[CH2]C(C)C + [N]=CCF	324
C-C	[CH]=NCC(C)C + [CH2]F	376
C-F	[CH2]C=NCC(C)C + fluorine atom ([F])	415
C-H	[CH2]C(C)CN=CCF + hydrogen atom ([H])	429
C-H	C[C](C)CN=CCF + hydrogen atom ([H])	411
*/
-- end --

Its not about the leaders of the club doing something, they do do things. Going to talk to Sarin or Shad about ideas and schemes to get people gaming is just the same old mistake, bouts of acvitity for medals and awards which people get over and over again. People playing because they can say that they, and the DJB itself is better then all those little clans and clubs out there, and in the same breath, even if we lose, lets people know we're out here.

Look at what i'm trying to say this way: You're playing CTF in Jedi Outcast, against some clan, which is pretty decent, you dont think you're going to win, but its close, and you finally scrape a win by one flag.

Or look at how it is now: you're playing CTF against Shad Ben Kir Jac and Duga. Waste of time, not a chance you're going to win, and you know it from the start.


22-12-2007 10:37:31

Oh and Yeldarb, who ever you are, shut up. If i Nite's and our positions were switched, he knows how i'd put it. :P

Sith Bloodfyre

22-12-2007 12:22:21

I'd just like to say one thing.

When I first got JO and started playing it (I think for Khobai's ORoS, or shortly before), I started playing against Shadow, Shaithis, Mord, Mav, and several other people, eventually even playing (I think) Sharad, Duga, Kir, as well as Kraval, Chaos, and probably a good portion of the active Taldryan JOers. You want to know what I got out of getting my ass kicked repeatedly?

Those guys gave me tips. "Bf, I don't think you're paying attention to how you're swinging." "I'm not, really." "When you swing, pay attention to side-stepping and mouse movement--" "I'm using a joystick." "Oh. My. God. Bf, stop using a joystick for JO." Stuff like that. Did they continue to kick my ass? Absolutely. But the more I played, the more I asked. The more I asked, the more they answered, and continued to give me tips. They're not just about kicking ass and taking names, and if you ask them all, I'm willing to bet 100% of them would say, "We prefer it when others are better. We like the possibility of losing. We'd love to help people get better if they asked us for help."